The following is an example of how to prepare the Structured Summary of the Textbook(s) used in the courses. This example shows you the structure, but it is not intended to reflect the details required as these depend upon the subject covered. The criteria of evaluation will include: accuracy of understanding, identification of essential concepts, references to Scriptures and text, and presentation.
The student should report what the author is saying, rather than what he feels that the author should say. All ideas should be expressed as succinctly as possible. The student can also add his own comments but they should be clearly identified as “Comment:”.
We believe that this structured summary is an excellent learning tool. It enables the student to report and focus on the essential facts. It is also a valuable tool for reviewing the material studied at later times. Further, it makes it possible for us to quickly evaluate the student’s understanding and effort.
The summary should be typed or prepared on a computer with a word processing program.
We prefer if the summary is sent to BEI in digital format as an attachment to an email, recorded on a diskette, or burned on a CD. Please, in naming the files use the following naming rule: (Student ID)_(Summary ID).(format suffix). The summary ID is the Course ID when only one textbook is used. When two textbooks are used for a course, the course information will show the Courses ID to use. For example for ED103 includes two books and the SummaryID will be respectively ED103B and ED103D.
For example, student John Smith, with student ID SMT06JOH, submitting the summary of BT101 (Introduction to Biblical Theology) will name the file SMT06JOH_BT101.doc. The complete name includes the format suffix (.doc), (.wpd), or (.rtf), etc., depending on the word processing software you are using.
No blank spaces should be included in the name. This suffix is automatically added by you word processing software.
If more files of the same course are submitted they should be named: SMT06JOH_BT101_1, SMT06JOH_BT101-2 etc.
A printed copy will also be accepted, but no handwritten summary will be corrected.
Student ID: MCD06JOH
Course: BT101 – Introduction to Biblical Theology
Summary of
“What the Bible Teaches”
By R. A. Torrey
Chapter 1 – God Is a Spirit
A spirit is an incorporeal, invisible being. John 4:24 says that God is a spirit.
God created man in His image. This does not refer to the visible aspect but to the intellectual and moral aspects.
Comment: I believe that this should also include the spiritual aspects.
A spirit may manifest in visible form and God has manifested Himself in visible form. (Ex.24:9,10 – the elders of Israel saw the God of Israel, John 1:32 – I saw the Spirit descending like a dove)
What they saw was a manifestation of God, not God Himself. (John 1:18 – No man has seen God at any time. In the Old Testament the angel of the Lord is used to make this distinction and identifies a visible manifestation of Jehovah.
Chapter 2 – The Unity of God
The Scriptures show that there is one God existing and manifesting Himself in three persons: Father, Son and Holy Spirit.
Deut.6:4 – “Hear, O Israel: The Lord our God is one Lord.”
The word most frequently used for God in the Old Testament is in plural form.
God can be one and three at the same time because He is a spirit.
Comment: I would like to study this topic more in detail to answer questions often asked by seekers.
Chapter 3 – The Eternity of God
God is eternal, the everlasting God (Gen.21:33). He always was, always is and always will be. He is the I Am.
God is immutable. Mal.3:6 “For I am the Lord, I change not.”
God’s counsel does not change. God remains the same but as man changes, God deals with man accordingly.
Chapter 4 – The Omnipresence of God
God is everywhere. He is near each individual.(Jer.23:23 – “Am I a God at hand, saith the Lord, and not a God afar off?”)
The manifestation of God’s presence is not the same everywhere. In some places there is a greater manifestation of His presence
Comment: I find it interesting to distinguish between the “presence” and the “manifestation” of God’s presence.
Chapter 5 – The Personality of God
Chapter 1 – His Divinity
Jesus is called in many ways implying His divine nature. To mention a few: Son of God (Jn.1:18), The First and The Last (Is.44:6), The Lord (Acts 4:33), The Holy One (Hos.11:9), God with us (Mt.1:23)
-- a data listing --
~~~
# Crystal structure (computed, machine-learned potential, ±0.05 eV/atom)

### LiMg14Nb
Space group Amm2 (No. 38), 32 atoms in the conventional cell
Cell: a = 10.012 Å, b = 6.495 Å, c = 10.713 Å
Li ×2 at 0.5000 0.5000 0.6614; neighbours 10 Mg at 2.99–3.15 Å, 2 Nb at 3.25 Å
Mg ×2 at 0.0000 0.5000 0.6658; neighbours 12 Mg at 3.13–3.25 Å
Mg ×2 at 0.0000 0.0000 0.6620; neighbours 12 Mg at 3.11–3.25 Å
Mg ×4 at 0.5000 0.2436 0.9108; neighbours 8 Mg at 3.03–3.33 Å, 2 Nb at 3.11–3.15 Å, 2 Li at 3.12–3.15 Å
Mg ×4 at 0.0000 0.2470 0.9150; neighbours 12 Mg at 3.11–3.29 Å
Mg ×8 at 0.2612 0.2517 0.0906; neighbours 1 Nb at 2.97 Å, 1 Li at 2.99 Å, 10 Mg at 3.03–3.27 Å
Mg ×4 at 0.2547 0.5000 0.8405; neighbours 11 Mg at 3.06–3.25 Å, 1 Li at 3.12 Å
Mg ×4 at 0.2569 0.0000 0.8296; neighbours 11 Mg at 3.03–3.25 Å, 1 Nb at 3.06 Å
Nb ×2 at 0.5000 0.0000 0.6562; neighbours 10 Mg at 2.97–3.15 Å, 2 Li at 3.25 Å
Volume 348.3 Å³ per formula unit, formation energy 0.084 eV/atom


Crystal structures (computed, machine-learned potential, ±0.05 eV per atom)

### Na2AuTaF6
Space group P1 (No. 1), 10 atoms in the conventional cell
Cell: a = 5.247 Å, b = 6.357 Å, c = 6.440 Å, α = 69.07 °, β = 68.93 °, γ = 68.72 °
Na ×1 at 0.4490 0.1798 0.1834; neighbours 5 F at 2.26–2.50 Å
Na ×1 at 0.8398 0.5950 0.5866; neighbours 5 F at 2.28–2.85 Å
Ta ×1 at 0.1126 0.8943 0.8946; neighbours 6 F at 1.89–1.92 Å
Au ×1 at 0.4737 0.4479 0.4463
F ×1 at 0.8674 0.2051 0.8405; neighbours 1 Ta at 1.91 Å, 2 Na at 2.42–2.50 Å
F ×1 at 0.8626 0.8465 0.1995; neighbours 1 Ta at 1.92 Å, 2 Na at 2.42 Å
F ×1 at 0.3400 0.5825 0.9581; neighbours 1 Ta at 1.89 Å, 2 Na at 2.42–2.85 Å
F ×1 at 0.8829 0.7985 0.7950; neighbours 1 Ta at 1.90 Å, 1 Na at 2.28 Å
F ×1 at 0.3193 0.0027 0.0044; neighbours 1 Ta at 1.90 Å, 1 Na at 2.26 Å
F ×1 at 0.3526 0.9477 0.5917; neighbours 1 Ta at 1.89 Å, 2 Na at 2.48–2.72 Å
Volume 180.3 Å³ per formula unit, formation energy -25.99 eV per formula unit

### CuFe2P2O10
Space group P2_1 (No. 4), 30 atoms in the conventional cell
Cell: a = 6.759 Å, b = 7.969 Å, c = 6.965 Å, β = 118.18 °
Fe ×2 at 0.7590 0.2217 0.2224; neighbours 6 O at 1.90–2.18 Å
Fe ×2 at 0.7518 0.2756 0.7281; neighbours 6 O at 1.81–2.10 Å
Cu ×2 at 0.5004 0.4999 0.2637; neighbours 6 O at 1.80–2.43 Å
P ×2 at 0.2423 0.4056 0.5041; neighbours 4 O at 1.51–1.57 Å
P ×2 at 0.2415 0.0958 0.9891; neighbours 4 O at 1.51–1.58 Å
O ×2 at 0.1629 0.5106 0.6357; neighbours 1 P at 1.51 Å, 1 Fe at 1.90 Å
O ×2 at 0.1654 0.9836 0.1180; neighbours 1 P at 1.52 Å, 1 Fe at 1.91 Å
O ×2 at 0.0573 0.3071 0.3240; neighbours 1 P at 1.51 Å, 1 Fe at 1.92 Å
O ×2 at 0.0490 0.1954 0.8132; neighbours 1 P at 1.52 Å, 1 Fe at 1.92 Å
O ×2 at 0.3515 0.5377 0.4155; neighbours 1 P at 1.57 Å, 1 Cu at 1.80 Å, 1 Fe at 2.10 Å
O ×2 at 0.3408 0.9682 0.8837; neighbours 1 P at 1.58 Å, 1 Cu at 1.82 Å, 1 Fe at 2.09 Å
O ×2 at 0.4329 0.2866 0.6425; neighbours 1 P at 1.52 Å, 1 Fe at 1.95 Å, 1 Cu at 2.36 Å
O ×2 at 0.4319 0.2127 0.1293; neighbours 1 P at 1.51 Å, 1 Fe at 1.99 Å, 1 Cu at 2.43 Å
O ×2 at 0.7284 0.1399 0.9425; neighbours 1 Cu at 1.90 Å, 2 Fe at 1.91–1.97 Å
O ×2 at 0.7216 0.3592 0.4738; neighbours 2 Fe at 1.81–2.18 Å, 1 Cu at 1.89 Å
Volume 165.3 Å³ per formula unit, formation energy -26.19 eV per formula unit

### BaFeS
Space group P4/nmm (No. 129), 6 atoms in the conventional cell, origin choice 2
Cell: a = 3.855 Å, c = 9.968 Å
Ba ×2 at 0.2500 0.2500 0.2042; neighbours 4 S at 3.13 Å
Fe ×2 at 0.2500 0.7500 0.5000; neighbours 4 S at 2.39 Å
~~~
The page goes on here.
Jesus Christ had divine attributes. He had power over disease, death and demons. Eh.1:20 says that he is far above all powers and dominions and every name that can be named. He knew the secret thoughts of men (Jn.6:64). He filled all in all (Eph.1:23). He is the same yesterday, and today and forever (Heb.13:8). In Him dwells all the fullness of God-head bodily (Col.2:9).
Jesus Christ has performed divine offices including: creation (Heb.1:10), upholds all things by the word of his power (Heb.1:3), can forgive sins (Lk.7:48 – “Thy sins are forgiven.”), raised the dead, is the giver of eternal life (Jn.10:28)
Many statements in the Old Testament referring to Jehovah are used in the New Testament to refer to Jesus Christ. Examples include: Lord, stone of stumbling and good shepherd.
In many instances Jesus Christ accepted worship (e.g. Mt.28:9, Lk.24:52, Mt.14:33) while no men (Acts 10:25-36) or angels (Rev.22:8-9) should be worshiped.
Chapter 2 – The Subordination of the Son to the Father
God the Father is greater than Jesus Christ (Jn.14:28). The Father begat Jesus (Jn.3:16).
This should be repeated for all books and chapters of the textbook. If appropriate, for clarity, the subdivisions of chapters can be identified.